Repository for Image Data of Retroverted Subjects

Henak CR, Carruth ED, Anderson AE, Harris MD, Ellis BJ, Peters CL, Weiss JA:  Finite element predictions of cartilage contact mechanics in hips with retroverted acetabula.  Osteoarthritis and Cartilage. In Press.



It is difficult to obtain high resolution image data of human hip joints. Therefore, the CT arthrogram image datasets for the subjects included for finite element analysis of cartilage contact stress have been made available. The 10 subjects with normal hip anatomy were made available as part of an earlier study (Harris MD et al., J Orthop Res, 2012, DOI: The 10 subjects with retroverted acetabula have been made available with this study in order to assist other investigators with the study of the mechanics of the retroverted acetabulum.

Accessing the Image Data

The image data can be downloaded at this address:

If you have not registered on the MRL site previously, you will be asked to create an account.  Registration allows us to keep track of the use of the image data (number of downloads, who, where).  Your registration information is safe and will not be redistributed.

Separate files are available for each of the 10 subjects.  Each file is a Linux tape archive (tar) file, compressed with GNU Zip (gzip).  Thus each file has the ending “.tar.gz”.  The size of each file is approximately 3 GB.

Under Linux or other Unix operating systems, each individual download can be uncompressed and extracted using the commands:

  • gunzip .tar.gz
  • tar – xvf .tar

This will create a subdirectory containing all of the image data files for the particular subject in DICOM format, as well as a copy of the license agreement and this file.  Each image file represents one slice of the image dataset.

Both gzip and tar are available for Windows, and there are a number of free software tools that can extract .tar.gz files under Windows.

The image files have the extension “.dcm”.  Many image processing, segmentation and visualization programs can open these DICOM files directly.  The free software ImageJ is one option:

To open an image stack in Image J, choose “Import” from the “File” menu, and then choose “Image Sequence”.  Choose the first image in the stack and then click “Open”.

Subject Information

Subjects with retroverted acetabula were recruited for our study from patients being treated in our clinic for hip pain secondary to acetabular retroversion.  The basic characteristics of these subjects are listed in the table below.

Subject NumberAge (years)GenderWeight (kg)Height (cm)BMI (kg∙m-2)

Image Acquisition

(simulation data from elsewhere)
=====
Crystal structures (computed, ±0.07 eV/atom)

### PuAgAu2
Space group Fm-3m (No. 225), 16 atoms in the conventional cell
Cell: a = 6.892 Å
Pu ×4; neighbours 8 Au at 2.98 Å, 6 Ag at 3.45 Å
Ag ×4; neighbours 8 Au at 2.98 Å, 6 Pu at 3.45 Å
Au ×8; neighbours 4 Pu at 2.98 Å, 4 Ag at 2.98 Å
Volume 81.8 Å³ per formula unit, formation energy -0.348 eV/atom

### AgAu2S2
Space group Pc (No. 7), 10 atoms in the conventional cell
Cell: a = 6.720 Å, b = 4.648 Å, c = 6.644 Å, β = 95.25 °
Ag ×2; neighbours 4 S at 2.50–2.82 Å
Au ×2; neighbours 2 S at 2.28–2.32 Å
Au ×2; neighbours 2 S at 2.30 Å
S ×2; neighbours 3 Au at 2.30 Å, 1 Ag at 2.82 Å
S ×2; neighbours 1 Au at 2.28 Å, 3 Ag at 2.50–2.53 Å
Volume 103.3 Å³ per formula unit, formation energy 0.130 eV/atom

### AgAuS2
Space group Pccm (No. 49), 8 atoms in the conventional cell
Cell: a = 4.773 Å, b = 5.528 Å, c = 7.703 Å
Ag ×2; neighbours 4 S at 2.56 Å
Au ×2; neighbours 2 S at 2.27 Å
S ×4; neighbours 1 S at 2.10 Å, 1 Au at 2.27 Å, 2 Ag at 2.56 Å
Volume 101.6 Å³ per formula unit, formation energy 0.130 eV/atom


Crystal structures (±3 kJ/mol per atom)

Ag3AuS2
Space group R-3m (No. 166), 18 atoms in the conventional cell
Cell: a = 7.915 Å, c = 8.297 Å
Ag ×9 at 0.8333 0.1667 0.1667
Au ×3 at 0.0000 0.0000 0.5000
S ×6 at 0.0000 0.0000 0.7739
Volume 150.0 Å³ per formula unit, formation energy -8 kJ/mol

Ag3AuS2
Space group I4_132 (No. 214), 48 atoms in the conventional cell
Cell: a = 9.662 Å
Ag ×24 at 0.2500 0.3806 0.0000
Au ×8 at 0.1250 0.1250 0.1250
S ×16 at 0.2651 0.2651 0.2651
Volume 112.8 Å³ per formula unit, formation energy -52 kJ/mol

Ag5Au3S4
Space group P1 (No. 1), 12 atoms in the conventional cell
Cell: a = 4.620 Å, b = 4.913 Å, c = 11.885 Å, α = 90.28 °, β = 90.46 °, γ = 109.13 °
Ag ×1 at 0.0027 0.6543 0.2251
Ag ×1 at 0.7471 0.9887 0.7314
Ag ×1 at 0.4256 0.0391 0.3834
Ag ×1 at 0.4362 0.7099 0.9979
Ag ×1 at 0.9407 0.5113 0.4763
Au ×1 at 0.2427 0.2271 0.1477
Au ×1 at 0.3151 0.2592 0.6144
Au ×1 at 0.3185 0.1942 0.8761
S ×1 at 0.0032 0.9000 0.0080
S ×1 at 0.9169 0.0002 0.4960
S ×1 at 0.4777 0.5434 0.2911
S ×1 at 0.6737 0.4726 0.7526
Volume 254.8 Å³ per formula unit, formation energy -18 kJ/mol

Ag4AuS2
Space group P2/m (No. 10), 7 atoms in the conventional cell
Cell: a = 5.035 Å, b = 3.908 Å, c = 6.788 Å, β = 93.37 °
Ag ×2 at 0.7091 0.5000 0.3653
Ag ×2 at 0.3106 0.0000 0.2288
Au ×1 at 0.0000 0.5000 0.0000
S ×1 at 0.5000 0.5000 0.0000
S ×1 at 0.0000 0.0000 0.5000
Volume 133.3 Å³ per formula unit, formation energy 83 kJ/mol
=====
The piece goes on here.

CT images were acquired at the University of Utah Hospital. Each subject with acetabular retroversion was being seen at the University of Utah Orthopedics Center for hip pain.  The hip which was being evaluated clinically was selected for CT arthrogram.  The hip capsule was injected with ~20 ml of contrast agent (2:1 Xylocaine to OMNIPAQUE® 350, GE Healthcare Inc., Princeton, NJ) under fluoroscopic guidance.  CT images of both femurs and the entire pelvis were acquired following injection of the contrast agent.  Joint traction was applied during the CT scan using a hare traction device. The images below indicate the bone and cartilage regions in the image data.

Unrelated to the page above, a table of results:
<<<
# CsMg14Ce polymorphs (computed, from a machine-learned potential, ±7 meV/atom)

1) Amm2, 410.8 Å³ per formula unit, energy above the lowest 0 meV/atom
   Cs: 12 Mg at 3.28–4.15 Å, 3 Ce at 3.37–5.57 Å
   Ce: 12 Mg at 3.26–3.95 Å, 3 Cs at 3.37–5.57 Å
   Mg: 6 to 12 Mg at 3.06–3.43 Å, 0 to 2 Ce at 3.26–3.95 Å, 0 to 2 Cs at 3.28–4.15 Å
2) P-6m2, 423.1 Å³ per formula unit, energy above the lowest 0 meV/atom
   Cs: 18 Mg at 3.40–4.74 Å, 2 Ce at 5.30 Å
   Ce: 12 Mg at 3.27–3.40 Å, 2 Cs at 5.30 Å
   Mg: 8 to 12 Mg at 3.16–3.50 Å, 0 to 2 Ce at 3.27–3.40 Å, 0 to 3 Cs at 3.40–4.74 Å

* * *

# Ce3Cu polymorphs (±3 kJ/mol)

1) P-4m2, 99.7 Å³ per formula unit, energy above the lowest 40.9 kJ/mol
   Ce: 14 Ce at 3.04–4.87 Å, 4 Cu at 3.04–3.63 Å
   Ce: 14 Ce at 3.04–4.87 Å, 4 Cu at 3.20 Å
   Cu: 12 Ce at 3.04–3.63 Å

2) Cm, 105.6 Å³ per formula unit, energy above the lowest 0.0 kJ/mol
   Ce: 3 Cu at 2.97–3.73 Å, 13 Ce at 3.26–4.79 Å
   Ce: 4 Cu at 3.02–3.60 Å, 14 Ce at 3.26–4.79 Å
   Cu: 10 Ce at 2.97–3.73 Å

* * *

# CeCuSi polymorphs (±7 meV/atom)

A) P-6m2, 60.0 Å³ per formula unit, energy above the lowest 15 meV/atom
   Ce: 6 Si at 3.14 Å, 6 Cu at 3.14 Å, 8 Ce at 4.09–4.11 Å
   Cu: 3 Si at 2.37 Å, 6 Ce at 3.14 Å
   Si: 3 Cu at 2.37 Å, 6 Ce at 3.14 Å

B) P6_3/mmc, 60.0 Å³ per formula unit, energy above the lowest 0 meV/atom
   Ce: 6 Cu at 3.12 Å, 6 Si at 3.12 Å, 8 Ce at 3.97–4.18 Å
   Cu: 3 Si at 2.41 Å, 6 Ce at 3.12 Å
   Si: 3 Cu at 2.41 Å, 6 Ce at 3.12 Å

* * *

# Relaxed crystal structures (±5 kJ/mol per atom)

CuCe2N2O2
Space group I4/mmm (No. 139), 14 atoms in the conventional cell
Cell: a = 3.892 Å, c = 11.860 Å
Ce ×4 at 0.0000 0.0000 0.6522; neighbours 4 N at 2.27 Å, 4 O at 2.65 Å
Cu ×2 at 0.5000 0.5000 0.5000; neighbours 4 O at 1.95 Å
N ×4 at 0.0000 0.5000 0.7500; neighbours 4 Ce at 2.27 Å
O ×4 at 0.5000 0.0000 0.0000; neighbours 2 Cu at 1.95 Å, 4 Ce at 2.65 Å
Volume 89.8 Å³ per formula unit, formation energy -1210 kJ/mol

La5CoPb3
Space group P6_3/mcm (No. 193), 18 atoms in the conventional cell
Cell: a = 9.563 Å, c = 6.991 Å
La ×6 at 0.7618 0.0000 0.7500; neighbours 2 Co at 2.87 Å, 5 Pb at 3.34–3.83 Å, 10 La at 3.95–4.17 Å
La ×4 at 0.3333 0.6667 0.0000; neighbours 6 Pb at 3.40 Å, 8 La at 3.50–4.12 Å
Co ×2 at 0.0000 0.0000 0.0000; neighbours 6 La at 2.87 Å
Pb ×6 at 0.4015 0.0000 0.7500; neighbours 9 La at 3.34–3.83 Å
Volume 276.8 Å³ per formula unit, formation energy -531 kJ/mol

BaIBr
Space group Pnma (No. 62), 12 atoms in the conventional cell
Cell: a = 8.638 Å, b = 5.028 Å, c = 9.992 Å
Ba ×4 at 0.2303 0.2500 0.3748; neighbours 4 Br at 3.25–3.28 Å, 5 I at 3.61–3.68 Å
I ×4 at 0.9714 0.2500 0.8306; neighbours 5 Ba at 3.61–3.68 Å
Br ×4 at 0.3566 0.2500 0.0661; neighbours 4 Ba at 3.25–3.28 Å
Volume 108.5 Å³ per formula unit, formation energy -691 kJ/mol

Ba2TiOF6
Space group Cc (No. 9), 40 atoms in the conventional cell
Cell: a = 11.344 Å, b = 9.224 Å, c = 7.209 Å, β = 126.73 °
Ba ×4 at 0.2025 0.3789 0.1568; neighbours 10 F at 2.64–3.00 Å
Ba ×4 at 0.0011 0.1714 0.5022; neighbours 9 F at 2.57–2.99 Å, 2 O at 2.89–3.16 Å
Ti ×4 at 0.8261 0.5073 0.0839; neighbours 2 O at 1.70–2.10 Å, 4 F at 1.89–1.95 Å
O ×4 at 0.8296 0.4345 0.3629; neighbours 2 Ti at 1.70–2.10 Å, 2 Ba at 2.89–3.16 Å
F ×4 at 0.3863 0.5422 0.1080; neighbours 4 Ba at 2.60–2.76 Å
F ×4 at 0.0150 0.5872 0.7656; neighbours 1 Ti at 1.93 Å, 3 Ba at 2.69–3.00 Å
F ×4 at 0.7248 0.3309 0.9461; neighbours 1 Ti at 1.89 Å, 2 Ba at 2.74–2.80 Å
>>>
-- end --

Resampled Image Information

CT images were resampled to improve the resolution of the segmentation masks.  Resampled images are provided for download.  All images have a resampled in-plane resolution of 1536 × 1536, an original in-plane resolution of 512 × 512 and a bit depth of 16.

The text is interrupted here by a data listing:
Relaxed crystal structures (calculated, from a machine-learned potential, ±1.5 kcal/mol per atom)

DyPaRu2
Space group Fm-3m (No. 225), 16 atoms in the conventional cell
Cell: a = 6.784 Å
Dy ×4 at 0.5000 0.5000 0.5000
Pa ×4 at 0.0000 0.0000 0.0000
Ru ×8 at 0.2500 0.7500 0.7500
Volume 78.1 Å³ per formula unit, formation energy −40 kcal/mol

DyPaTc2
Space group Fm-3m (No. 225), 16 atoms in the conventional cell
Cell: a = 6.798 Å
Dy ×4 at 0.5000 0.5000 0.5000
Pa ×4 at 0.0000 0.0000 0.0000
Tc ×8 at 0.2500 0.7500 0.7500
Volume 78.5 Å³ per formula unit, formation energy −15 kcal/mol

Dy2Pd2Pb
Space group P4/mbm (No. 127), 10 atoms in the conventional cell
Cell: a = 7.704 Å, c = 3.638 Å
Dy ×4 at 0.1725 0.6725 0.5000
Pd ×4 at 0.8740 0.6260 0.0000
Pb ×2 at 0.5000 0.5000 0.0000
Volume 108.0 Å³ per formula unit, formation energy −108 kcal/mol

DyRh2Pb
Space group Fm-3m (No. 225), 16 atoms in the conventional cell
Cell: a = 6.614 Å
Dy ×4 at 0.0000 0.5000 0.5000
Rh ×8 at 0.7500 0.7500 0.7500
Pb ×4 at 0.0000 0.0000 0.5000
Volume 72.3 Å³ per formula unit, formation energy −60 kcal/mol

Pb3Dy2Sn3S12
Space group Pmc2_1 (No. 26), 40 atoms in the conventional cell
Cell: a = 3.875 Å, b = 20.124 Å, c = 11.473 Å
Dy ×2 at 0.5000 0.5882 0.6442
Dy ×2 at 0.5000 0.1062 0.8273
Sn ×2 at 0.0000 0.2496 0.0025
Sn ×2 at 0.0000 0.0903 0.5201
Sn ×2 at 0.0000 0.5714 0.9918
Pb ×2 at 0.5000 0.2622 0.4059
Pb ×2 at 0.5000 0.0859 0.2077
Pb ×2 at 0.5000 0.3775 0.7689
S ×2 at 0.0000 0.1246 0.9952
S ×2 at 0.0000 0.3731 0.9795
S ×2 at 0.0000 0.4902 0.6828
S ×2 at 0.5000 0.7395 0.6466
S ×2 at 0.5000 0.2435 0.8498
S ×2 at 0.5000 0.1609 0.6018
S ×2 at 0.5000 0.0194 0.4367
S ×2 at 0.5000 0.5049 0.9357
S ×2 at 0.0000 0.1598 0.3385
S ×2 at 0.0000 0.0316 0.7129
S ×2 at 0.0000 0.6379 0.8040
S ×2 at 0.0000 0.3239 0.5975
Volume 447.4 Å³ per formula unit, formation energy −458 kcal/mol

DyPd
Space group Pm-3m (No. 221), 2 atoms in the conventional cell
Cell: a = 3.461 Å
Dy ×1 at 0.5000 0.5000 0.5000
Pd ×1 at 0.0000 0.0000 0.0000
Volume 41.5 Å³ per formula unit, formation energy −42 kcal/mol

-----

Relaxed crystal structures (computed, machine-learned potential, ±1.2 kcal/mol per atom)

MgCo4Cr2O12
Space group P1 (No. 1), 19 atoms in the conventional cell
Cell: a = 4.859 Å, b = 4.860 Å, c = 9.370 Å, α = 85.59 °, β = 80.30 °, γ = 60.02 °
Mg ×1 at 0.4185 0.3217 0.7472; neighbours 6 O at 2.07–2.14 Å
Cr ×1 at 0.9891 0.9962 0.0245; neighbours 6 O at 1.81–2.00 Å
Cr ×1 at 0.5254 0.9775 0.4656; neighbours 6 O at 1.77–2.02 Å
Co ×1 at 0.8432 0.3259 0.4903; neighbours 6 O at 1.87–1.93 Å
Co ×1 at 0.6658 0.6632 0.0061; neighbours 6 O at 1.87–1.91 Å
Co ×1 at 0.3270 0.3292 0.0234; neighbours 6 O at 1.86–1.90 Å
Co ×1 at 0.1747 0.6599 0.4901; neighbours 6 O at 1.87–1.94 Å
O ×1 at 0.6853 0.3259 0.9044; neighbours 2 Co at 1.90–1.91 Å, 1 Cr at 1.98 Å, 1 Mg at 2.13 Å
O ×1 at 0.2980 0.6732 0.1136; neighbours 1 Cr at 1.81 Å, 2 Co at 1.86 Å
O ×1 at 0.4730 0.6519 0.5970; neighbours 2 Co at 1.88 Å, 1 Cr at 2.02 Å, 1 Mg at 2.14 Å
O ×1 at 0.8838 0.6522 0.3816; neighbours 1 Cr at 1.77 Å, 2 Co at 1.89 Å
O ×1 at 0.2089 0.9906 0.3872; neighbours 1 Cr at 1.78 Å, 2 Co at 1.87 Å
O ×1 at 0.3650 0.0097 0.9049; neighbours 2 Co at 1.89 Å, 1 Cr at 2.00 Å, 1 Mg at 2.11 Å
O ×1 at 0.6354 0.9876 0.1173; neighbours 1 Cr at 1.81 Å, 2 Co at 1.87 Å
O ×1 at 0.9520 0.3330 0.1134; neighbours 1 Cr at 1.81 Å, 2 Co at 1.87 Å
O ×1 at 0.7926 0.0031 0.5957; neighbours 2 Co at 1.89–1.94 Å, 1 Cr at 1.98 Å, 1 Mg at 2.09 Å
Back to the text.

Subject NumberResampled in-plane resolution (mm)Original in-plane resolution (mm)Resampled slice thickness (mm)Original slice thickness (mm)